The blog formerly known as   Fake Plastic Fish

Monthly Archives: October 2007

October 31, 2007

Broken CFLs – a Scary Halloween Story

Happy Halloween. After reading nearly twenty articles this past month on how to “green” your Halloween, Michael and I have decided to skip it altogether this year and opt for a nice Ethiopian dinner out with friends. That solves our problem of finding plastic-free Halloween treats to hand out. None. Of course, if you were hoping I’d post my solutions for a plastic-free Halloween, I’ve let us all down! Oh well… there’s always next year. Feel free to post your own solutions to the Halloween greed-fest in the comments. In the meantime, continuing with the global warming/energy conservation theme this week, and needing to provide a little Halloween scare, I thought I’d share some information I just discovered.

As I mentioned a few weeks ago, we had bought a package of Phillips CFLs from Costco (in the days when we weren’t being careful about plastic) and had such a hard time getting them out of the … Read the rest

October 30, 2007

Smart Strips are REALLY smart!

So, at the end of my gloomy post yesterday (yes, I was a little depressed) I said I’d write about some things we’ve done here at Chez Terry/Stoler to save energy. Most of it is either stuff you’ve probably heard a million times (use CFLs instead of incandescent bulbs, use a programmable thermostat, use cold water to wash clothes, open the drapes during the day and close them at night, turn off lights when leaving a room, turn off the computer at night and while out of the house.) Other measures are things I’ve already written about here: not owning a car and buying carbon offsets for the few times we travel by plane or Flexcar, buying very few new things in general and opting for products with the least packaging, buying as locally as possible to avoid transportation energy costs. Other things, like buying energy-saving appliances or renovating our house are not options for us because we rent.

Another energy-saving measure that… Read the rest

October 30, 2007

What follows is calculated results that someone left in the article.
~~~
Geometry of Sc1cccnn1, C4H4N2S, computed (isolated molecules, Å, at the energy minimum)

Rotational constants (GHz): 5.888, 1.686, 1.311

11
Sc1cccnn1 C4H4N2S
H -0.722 1.414 2.813
C 0.080 -0.796 -1.170
C 1.129 0.123 -1.248
H -0.075 -1.525 -1.952
H 1.809 0.135 -2.086
C -0.735 -0.734 -0.069
H -1.569 -1.405 0.073
N 0.582 1.103 0.759
N 1.369 1.037 -0.317
C -0.434 0.252 0.881
S -1.434 0.395 2.317


**Interaction energies, computed (gas phase, molecules kept rigid in the shapes that they have in contact, zero with the same shapes far apart, from a machine-learned potential, ±0.4 kJ/mol)**

C=CC[C@@H](C)N and fluoromethane, CF, N···C:

{"distance_angstrom": 3.12, "energy_kj_per_mol": -5}
{"distance_angstrom": 3.32, "energy_kj_per_mol": -12}
{"distance_angstrom": 3.52, "energy_kj_per_mol": -14}
{"distance_angstrom": 3.72, "energy_kj_per_mol": -13}
{"distance_angstrom": 3.92, "energy_kj_per_mol": -11}
{"distance_angstrom": 4.22, "energy_kj_per_mol": -9}
{"distance_angstrom": 4.52, "energy_kj_per_mol": -6}
{"distance_angstrom": 5.02, "energy_kj_per_mol": -4}
{"distance_angstrom": 5.52, "energy_kj_per_mol": -3}
{"distance_angstrom": 6.52, "energy_kj_per_mol": -1}
{"distance_angstrom": 7.52, "energy_kj_per_mol": -1}
{"distance_angstrom": 9.52, "energy_kj_per_mol": 0}

OC1CC1 and ethylene oxide, C1CO1, H···O:

{"distance_angstrom": 1.50, "energy_kj_per_mol": -5}
{"distance_angstrom": 1.70, "energy_kj_per_mol": -24}
{"distance_angstrom": 1.90, "energy_kj_per_mol": -28}
{"distance_angstrom": 2.10, "energy_kj_per_mol": -26}
{"distance_angstrom": 2.30, "energy_kj_per_mol": -22}
{"distance_angstrom": 2.60, "energy_kj_per_mol": -16}
{"distance_angstrom": 2.90, "energy_kj_per_mol": -12}
{"distance_angstrom": 3.40, "energy_kj_per_mol": -7}
{"distance_angstrom": 3.90, "energy_kj_per_mol": -4}
{"distance_angstrom": 4.90, "energy_kj_per_mol": -2}
{"distance_angstrom": 5.90, "energy_kj_per_mol": -1}
{"distance_angstrom": 7.90, "energy_kj_per_mol": 0}

methanethiol, CS and butane, CCCC, S···C:

{"distance_angstrom": 3.70, "energy_kj_per_mol": -4}
{"distance_angstrom": 3.90, "energy_kj_per_mol": -8}
{"distance_angstrom": 4.10, "energy_kj_per_mol": -9}
{"distance_angstrom": 4.30, "energy_kj_per_mol": -8}
{"distance_angstrom": 4.50, "energy_kj_per_mol": -7}
{"distance_angstrom": 4.80, "energy_kj_per_mol": -5}
{"distance_angstrom": 5.10, "energy_kj_per_mol": -4}
{"distance_angstrom": 5.60, "energy_kj_per_mol": -2}
{"distance_angstrom": 6.10, "energy_kj_per_mol": -1}
{"distance_angstrom": 7.10, "energy_kj_per_mol": -1}
{"distance_angstrom": 8.10, "energy_kj_per_mol": 0}
{"distance_angstrom": 10.10, "energy_kj_per_mol": 0}

CO/C=C/P and acetaldehyde, CC=O, C···C:

{"distance_angstrom": 2.92, "energy_kj_per_mol": -10}
{"distance_angstrom": 3.12, "energy_kj_per_mol": -16}
{"distance_angstrom": 3.32, "energy_kj_per_mol": -18}
{"distance_angstrom": 3.52, "energy_kj_per_mol": -17}
{"distance_angstrom": 3.72, "energy_kj_per_mol": -15}
{"distance_angstrom": 4.02, "energy_kj_per_mol": -12}
{"distance_angstrom": 4.32, "energy_kj_per_mol": -9}
{"distance_angstrom": 4.82, "energy_kj_per_mol": -6}
{"distance_angstrom": 5.32, "energy_kj_per_mol": -4}
{"distance_angstrom": 6.32, "energy_kj_per_mol": -2}
{"distance_angstrom": 7.32, "energy_kj_per_mol": -1}
{"distance_angstrom": 9.32, "energy_kj_per_mol": 0}

C[SiH2]CS and methanol, CO, S···H:

{"distance_angstrom": 2.07, "energy_kj_per_mol": -12}
{"distance_angstrom": 2.27, "energy_kj_per_mol": -21}
~~~
-- end --

Why I don’t talk about global warming

Nearly every “green” blog and web site these days focuses on global warming. And it seems like many of them focus on it to the exclusion of all other environmental issues. In fact, a few days ago, I read something that made me feel really sad. Alan Morton wrote in an article on the blog, Big Green Challenge:

George Marshall of COIN wrote a provocative piece about whether re-using plastic bags and other small actions are helpful when it comes to doing something meaningful about climate change.

See Guardian and his blog.

Now he is right to point out that re-using bags has a very small effect on overall carbon use. He acknowledges that there may be other benefits — a few turtles won’t die as a result of confusing plastic bags in the sea for jellyfish.

So can we consign the idea of re-using bags and similar “simple tips” to the recycling bin? And chastise the Government and anyone else who promote them for diverting us from… Read the rest

October 27, 2007

Rethinking Plastics

No, I’m not rethinking whether or not to buy or use plastic. That’s just the title of the class I started tonight through Green Sangha. During the course, we not only learn a lot about plastic, its properties and problems, but also the best ways to present the issue to others. Next week, we’ll have a special guest chemist who can explain the science behind different plastics. Having received one of the only D’s of my life in this subject, I really need this one!

What I was left with tonight was the Green Sangha principle that everyone does the best they can with the knowledge they have. In presenting the history of plastic, Stuart Moody, the instructor, said some very nice things about some of the inventors of early plastic, praising the developers of Tupperware and saying they were people we’d enjoy having over for dinner. They didn’t know what problems their products would cause in the long run. If they had known,… Read the rest

October 25, 2007

Think outside the Biota bottle

Marika sent me an e-mail a few days ago asking what I thought of the new Biota water, which is the first water bottled in a compostable corn-based bottle. This issue is probably moot because according to Biota’s site, the company is out of business, having been “stomped To Death By UPS Capital, A Division of United Parcel Service, one of the World’s Largest contributors to Global Warming.” However, a note at the bottom of this announcement suggests that Biota water may be granted a second life, and if not Biota, surely another company will takes its place. So I think it’s important for me to explain why I would not buy this “planet friendly” beverage which was all the rage at the 79th ACADEMY AWARDS and was even chosen as a sponsor for the Hollywood Premiere of Al Gore’s “An Inconvenient Truth.”

According to the company, what makes Biota so green is its bottle. It’s made from NatureWorks… Read the rest

October 24, 2007

Learning to share (and borrow)

This weekend, I had a conversation with my dad about what to do with certain possessions if he rented out their condo in Hawaii. “I’d have to store a lot of books,” he said. And it got me realizing that one of the best ways to reduce our consumption, plastic and otherwise, is through borrowing and sharing items that we don’t need access to on a regular basis.

I understand his attachment to books. They are part of his identity. And for English major me, some books do have sentimental value. But the majority of the books that I read do not. For a while, I was buying used books and then Freecycling them. But then Michael got his library science degree, and suddenly the idea of borrowing rather than owning became an option I hadn’t considered since elementary school. So now, when I want to read something, I try to borrow it from the library or from a friend before thinking about whether I want to purchase it.

But libraries are not just… Read the rest

October 19, 2007

Creeping around the kitchen on Pacific Time

Up early this morning because of the 3-hour time difference, I had nothing better to do than snoop through my parents’ cupboards and refrigerator forgaging for food. Determined to get through this trip somewhat plastickly unscathed, I’ll have to stick to a banana, a glass of water, and a piece of my sister Fran’s homemade apple pie until she arrives later today with unpackaged food for making dinner.

Here’s how my dad feels about the whole plastic reduction project. And yeah, that’s his middle finger in the corner:

And here are a few more choice finds:

I’m not picking on my family. They are not so different from most Americans. They like convenience. And now that my parents are retired, they would rather use disposable tableware to avoid having to wash dishes. Plastic cutlery, styrofoam ice cream bowls, styrofoam or paper plates…. My dad seems to understand the problems of plastic, but I think he feels… Read the rest

October 17, 2007

The Penguin – on again, off again

I’m leaving for Maryland in a few hours to visit my family, bond with the siblings and parental units, and perhaps casually mention my birthday wish list (in case they wanted to get started saving up a few months in advance.) Because I saw the cutest thing online, and it’s the first real luxury item I’ve desired in a long time…

Is this not the cutest thing ever? Okay, the creature on the right is a real penguin. He’s not on my list. The creature on the left is a Penguin Carbonator from Soda Stream.  [2018 Update:  It looks like the Penguin model has been discontinued and replaced with the Crystal sparkling water maker.]  Unfortunately, he might not be on my list anymore either. But before I tell you why he’s off, let me tell you about why he was on in the first place. Besides the fact that he’s so cute.

The Penguin (or Crystal) carbonates your own tap water so you don’t have to buy soda in disposable bottles.… Read the rest
October 16, 2007

Sending things back…

You’ve heard of paying it forward? This post is about sending it back. And no, I’m not talking about that mean thing that sport fishermen do. I’m referring to unwanted plastic that shows up my my doorstep unsolicited. I’ve decided that in addition to e-mailing or sending a letter to the company, I’m just going to ship it right back to them! So here are a few things I’ve sent back this week:

As many of you know, I’ve been having no luck finding plastic-free cheddar cheese here in the Bay Area. (And no, I haven’t found a deli that will wrap it in plain paper that is not lined with plastic.) Yet cheese is one of the few things I’m not willing to give up. So I decided that I would put my eco-energy into purchasing good quality local organic cheese from happy cows that graze on pasture, rather than hormones, antibiotics, and corn (organic or not); and allow it to be one of my few plastic indulgences. That said,… Read the rest

October 15, 2007

Recycling Tyvek: Another small way to deal with plastic at work (and home)

Disclaimer: This post is NOT an endorsement of DuPont Tyvek. DuPont Tyvek is plastic. According to DuPont, it is “very fine fibers of 100 percent high-density polyethylene that are randomly distributed and nondirectional. These fibers are first flash spun, then laid as a web on a moving bed before being bonded together by heat and pressure – without the use of binders, sizers or fillers.”

All the items down the left side of the page are products in my house made from DuPont Tyvek. I mention Tyvek because many people don’t realize it’s actually plastic and may try and recycle it with their paper. And for those of us trying to reduce our plastic use, it’s important to be aware of anything that is made from plastic.

But what makes Tyvek difficult to avoid is that many Tyvek products come to us unsolicited, especially at work. We might receive Priority Mail and Federal Express deliveries in Tyvek envelopes.

CDs might… Read the rest